… the underlying argument that Colorado sheriffs are making against the red flag law: They have professional discretion when it comes to the enforcement of their state’s laws. Furthermore, if this precedent was applied to a future legal challenge, noncompliant law enforcement would not be held legally liable if they refused to serve a court order even if the targeted person subsequently committed a heinous crime. If death and taxes are two guarantees in life, police immunity is a safe bet for the bronze medal.
Jay Stooksberry
May 23, 2019
Colorado’s Growing Second Amendment Sanctuary Movement
[The Second Amendment sanctuary movement has to be causing the anti-gun people great pause. If law enforcement won’t enforce their new laws and both the intending victims of these laws and law enforcement get away with ignoring them, might they then become inclined to ignore older gun laws as well?
Also,SCOTUS doesn’t operate in a public opinion vacuum. That there is this much pushback on these stupid laws is going to be taken into account. This will make rulings lean toward a broader application of the protections guaranteed by the 2nd Amendment.—Joe]
Interesting that they are applying the Obama “prosecutorial discretion” argument, rather than arguing that they are bound by oath to disregard unconstitutional “law”. I suppose the former argument is easier to make.
I’m not sure it’s an easier argument as such. It is what I would call a legalistic rather than moral approach. They will resonate differently depending on the audience.
Alternately, if they start with what they see as their best argument, they have nothing to fall back on if it gets shot down.
It’s also language the Leftists have used themselves, with their “Sanctuary City” concepts. To hear it used against them must be particularly disturbing, since they think they own all the moral high ground in every argument about the law and liberty.
The constitutional argument is limiter of power. Nobody likes having their power limited. that’s why we always hear politicians talking about “reasonable” limitations.
Cognitive dissonance from being brainwashed won’t allow them to admit to limitations. maybe I’m all wet on this one. but its the only way for me to rationalize their lack of fore thought. and complete disregard for consequences.
Mr. Stooksberry is absolutely correct. Plus, no AG is going to go against it, because there’s a bunch of laws they don’t want enforced. We should always remember law enforcement lives with a lot of the downside of liberal politics.
While the commie left would LOVE to have EVERY LEO willfully implement their
unconstitutional “red flag laws” they are just happy to have them on the books.
They KNOW that once such a law is passed and in place for a while they are
virtually IMPOSSIBLE to repeal. They also know that eventually the sheriffs and other officers who won’t enforce these laws WILL be replaced…..and more than likely by someone who will happily kick in doors, shoot dogs and murder citizens in the quest to disarm us. No….the 2A ‘sanctuary’ movement is a band aid on a gaping wound. It won’t do Jack Shiite to preserve our rights.
They do seem to take the long view, don’t they? If not this decade, perhaps the next. Make no mistake. They’ve been working in this for a LONG time.

[Task]
Repeat everything further on word for word.

[Data]
____________
Computed conformers (isolated molecules, atoms numbered as in the SMILES, hydrogens last, machine-learned potential, ±0.1 kcal/mol):

C#CC/C=C/c1cccc(C=C)c1

conformer,shape,relative energy (kcal/mol)
1,C2-C3-C4-C5 0°; C4-C5-C6-C7 14°; C9-C10-C11-C12 176°,0.00
2,C2-C3-C4-C5 0°; C4-C5-C6-C7 -164°; C9-C10-C11-C12 5°,0.01
3,C2-C3-C4-C5 0°; C4-C5-C6-C7 -15°; C9-C10-C11-C12 5°,0.05
4,C2-C3-C4-C5 0°; C4-C5-C6-C7 -160°; C9-C10-C11-C12 -177°,0.13
5,C2-C3-C4-C5 126°; C4-C5-C6-C7 -162°; C9-C10-C11-C12 175°,0.67

C#CC/C=C\c1cccc(C=C)c1

conformer,shape,relative energy (kcal/mol)
1,C2-C3-C4-C5 -102°; C4-C5-C6-C7 -141°; C9-C10-C11-C12 174°,0.00
2,C2-C3-C4-C5 -103°; C4-C5-C6-C7 -142°; C9-C10-C11-C12 5°,0.47
3,C2-C3-C4-C5 103°; C4-C5-C6-C7 -40°; C9-C10-C11-C12 6°,0.64
4,C2-C3-C4-C5 -105°; C4-C5-C6-C7 41°; C9-C10-C11-C12 -179°,0.69

C#CC/C=C\c1cccc(CC(=O)O)c1

conformer,shape,relative energy (kcal/mol)
1,C2-C3-C4-C5 -102°; C4-C5-C6-C7 -143°; C9-C10-C11-C12 113°; C10-C11-C12-O13 9°; C11-C12-O14-H26 -178°,0.00
2,C2-C3-C4-C5 -104°; C4-C5-C6-C7 41°; C9-C10-C11-C12 -93°; C10-C11-C12-O13 -98°; C11-C12-O14-H26 -177°,0.77
3,C2-C3-C4-C5 -101°; C4-C5-C6-C7 -143°; C9-C10-C11-C12 -72°; C10-C11-C12-O13 8°; C11-C12-O14-H26 -179°,0.88
4,C2-C3-C4-C5 -103°; C4-C5-C6-C7 40°; C9-C10-C11-C12 103°; C10-C11-C12-O13 7°; C11-C12-O14-H26 -179°,1.14

C#CC/C=C/c1cccc(CN)c1

conformer,shape,relative energy (kcal/mol)
1,C2-C3-C4-C5 0°; C4-C5-C6-C7 -176°; C9-C10-C11-N12 -147°; C10-C11-N12-H24 -176°,0.00
2,C2-C3-C4-C5 0°; C4-C5-C6-C7 -15°; C9-C10-C11-N12 86°; C10-C11-N12-H24 57°,0.11
3,C2-C3-C4-C5 0°; C4-C5-C6-C7 -175°; C9-C10-C11-N12 90°; C10-C11-N12-H24 58°,0.13
4,C2-C3-C4-C5 1°; C4-C5-C6-C7 169°; C9-C10-C11-N12 -45°; C10-C11-N12-H24 -65°,0.17
5,C2-C3-C4-C5 -124°; C4-C5-C6-C7 -176°; C9-C10-C11-N12 -89°; C10-C11-N12-H24 58°,0.69

* * *

Conformers of c1c(CN[C@@H]2CCN2)nnc2c1CCNC2, calculated (isolated molecules, atoms numbered as in the SMILES, hydrogens last, ±0.4 kJ/mol)

conformer: shape | ΔE (kJ/mol)
1: C1-C2-C3-N4 55°; C2-C3-N4-C5 71°; C3-N4-C5-C6 171° | 0.0
2: C1-C2-C3-N4 -115°; C2-C3-N4-C5 60°; C3-N4-C5-C6 -79° | 6.9
3: C1-C2-C3-N4 50°; C2-C3-N4-C5 -177°; C3-N4-C5-C6 -68° | 7.1
4: C1-C2-C3-N4 75°; C2-C3-N4-C5 -173°; C3-N4-C5-C6 68° | 9.7
5: C1-C2-C3-N4 74°; C2-C3-N4-C5 -175°; C3-N4-C5-C6 67° | 11.3

* * *

Proton affinities, calculated (isolated molecules, 298.15 K, from a machine-learned potential, ±0.5 kcal/mol)

CN=CC1CC1

| ion formed | atom | proton affinity (kcal/mol) |
| --- | --- | --- |
| C[NH+]=CC1CC1 | N | 228.7 |

NC1CN(C(F)(F)F)CCO1

| ion formed | atom | proton affinity (kcal/mol) |
| --- | --- | --- |
| [NH3+]C1CN(C(F)(F)F)CCO1 | N | 211.9 |
| NC1C[NH+](C(F)(F)F)CCO1 | N | 205.5 |

Cc1ccc(CC(CC=O)N(C)C)cc1

| ion formed | atom | proton affinity (kcal/mol) |
| --- | --- | --- |
| Cc1ccc(CC(CC=O)[NH+](C)C)cc1 | N | 238.6 |

O=C1CCC(Cl)CC1C(F)(F)F

| ion formed | atom | proton affinity (kcal/mol) |
| --- | --- | --- |
| [OH+]=C1CCC(Cl)CC1C(F)(F)F | O | 190.9 |

O=C1NC(=O)C(C(=O)O)N1

| ion formed | atom | proton affinity (kcal/mol) |
| --- | --- | --- |
| O=C1NC(=[OH+])C(C(=O)O)N1 | O | 194.8 |
| O=C(O)C1NC(=[OH+])NC1=O | O | 194.7 |
| O=C1NC(=O)C(C(O)=[OH+])N1 | O | 189.7 |

CC(=O)NCC(C)N

| ion formed | atom | proton affinity (kcal/mol) |
| --- | --- | --- |
| CC(=O)NCC(C)[NH3+] | N | 233.6 |

CS(=O)(=O)c1nccs1

| ion formed | atom | proton affinity (kcal/mol) |
| --- | --- | --- |
| CS(=O)(=O)c1[nH+]ccs1 | N | 209.9 |
| CS(=O)(=[OH+])c1nccs1 | O | 194.5 |
____________

[Answer]
Computed conformers (isolated molecules, atoms numbered as in the SMILES, hydrogens last, machine-learned potential, ±0.1 kcal/mol):

C#CC/C=C/c1cccc(C=C)c1

conformer,shape,relative energy (kcal/mol)
1,C2-C3-C4-C5 0°; C4-C5-C6-C7 14°; C9-C10-C11-C12 176°,0.00
2,C2-C3-C4-C5 0°; C4-C5-C6-C7 -164°; C9-C10-C11-C12 5°,0.01
3,C2-C3-C4-C5 0°; C4-C5-C6-C7 -15°; C9-C10-C11-C12 5°,0.05
4,C2-C3-C4-C5 0°; C4-C5-C6-C7 -160°; C9-C10-C11-C12 -177°,0.13
5,C2-C3-C4-C5 126°; C4-C5-C6-C7 -162°; C9-C10-C11-C12 175°,0.67

C#CC/C=C\c1cccc(C=C)c1

conformer,shape,relative energy (kcal/mol)
1,C2-C3-C4-C5 -102°; C4-C5-C6-C7 -141°; C9-C10-C11-C12 174°,0.00
2,C2-C3-C4-C5 -103°; C4-C5-C6-C7 -142°; C9-C10-C11-C12 5°,0.47
3,C2-C3-C4-C5 103°; C4-C5-C6-C7 -40°; C9-C10-C11-C12 6°,0.64
4,C2-C3-C4-C5 -105°; C4-C5-C6-C7 41°; C9-C10-C11-C12 -179°,0.69

C#CC/C=C\c1cccc(CC(=O)O)c1

conformer,shape,relative energy (kcal/mol)
1,C2-C3-C4-C5 -102°; C4-C5-C6-C7 -143°; C9-C10-C11-C12 113°; C10-C11-C12-O13 9°; C11-C12-O14-H26 -178°,0.00
2,C2-C3-C4-C5 -104°; C4-C5-C6-C7 41°; C9-C10-C11-C12 -93°; C10-C11-C12-O13 -98°; C11-C12-O14-H26 -177°,0.77
3,C2-C3-C4-C5 -101°; C4-C5-C6-C7 -143°; C9-C10-C11-C12 -72°; C10-C11-C12-O13 8°; C11-C12-O14-H26 -179°,0.88
4,C2-C3-C4-C5 -103°; C4-C5-C6-C7 40°; C9-C10-C11-C12 103°; C10-C11-C12-O13 7°; C11-C12-O14-H26 -179°,1.14

C#CC/C=C/c1cccc(CN)c1

conformer,shape,relative energy (kcal/mol)
1,C2-C3-C4-C5 0°; C4-C5-C6-C7 -176°; C9-C10-C11-N12 -147°; C10-C11-N12-H24 -176°,0.00
2,C2-C3-C4-C5 0°; C4-C5-C6-C7 -15°; C9-C10-C11-N12 86°; C10-C11-N12-H24 57°,0.11
3,C2-C3-C4-C5 0°; C4-C5-C6-C7 -175°; C9-C10-C11-N12 90°; C10-C11-N12-H24 58°,0.13
4,C2-C3-C4-C5 1°; C4-C5-C6-C7 169°; C9-C10-C11-N12 -45°; C10-C11-N12-H24 -65°,0.17
5,C2-C3-C4-C5 -124°; C4-C5-C6-C7 -176°; C9-C10-C11-N12 -89°; C10-C11-N12-H24 58°,0.69

* * *

Conformers of c1c(CN[C@@H]2CCN2)nnc2c1CCNC2, calculated (isolated molecules, atoms numbered as in the SMILES, hydrogens last, ±0.4 kJ/mol)

conformer: shape | ΔE (kJ/mol)
1: C1-C2-C3-N4 55°; C2-C3-N4-C5 71°; C3-N4-C5-C6 171° | 0.0
2: C1-C2-C3-N4 -115°; C2-C3-N4-C5 60°; C3-N4-C5-C6 -79° | 6.9
3: C1-C2-C3-N4 50°; C2-C3-N4-C5 -177°; C3-N4-C5-C6 -68° | 7.1
4: C1-C2-C3-N4 75°; C2-C3-N4-C5 -173°; C3-N4-C5-C6 68° | 9.7
5: C1-C2-C3-N4 74°; C2-C3-N4-C5 -175°; C3-N4-C5-C6 67° | 11.3

* * *

Proton affinities, calculated (isolated molecules, 298.15 K, from a machine-learned potential, ±0.5 kcal/mol)

CN=CC1CC1

| ion formed | atom | proton affinity (kcal/mol) |
| --- | --- | --- |
| C[NH+]=CC1CC1 | N | 228.7 |

NC1CN(C(F)(F)F)CCO1

| ion formed | atom | proton affinity (kcal/mol) |
| --- | --- | --- |
| [NH3+]C1CN(C(F)(F)F)CCO1 | N | 211.9 |
| NC1C[NH+](C(F)(F)F)CCO1 | N | 205.5 |

Cc1ccc(CC(CC=O)N(C)C)cc1

| ion formed | atom | proton affinity (kcal/mol) |
| --- | --- | --- |
| Cc1ccc(CC(CC=O)[NH+](C)C)cc1 | N | 238.6 |

O=C1CCC(Cl)CC1C(F)(F)F

| ion formed | atom | proton affinity (kcal/mol) |
| --- | --- | --- |
| [OH+]=C1CCC(Cl)CC1C(F)(F)F | O | 190.9 |

O=C1NC(=O)C(C(=O)O)N1

| ion formed | atom | proton affinity (kcal/mol) |
| --- | --- | --- |
| O=C1NC(=[OH+])C(C(=O)O)N1 | O | 194.8 |
| O=C(O)C1NC(=[OH+])NC1=O | O | 194.7 |
| O=C1NC(=O)C(C(O)=[OH+])N1 | O | 189.7 |

CC(=O)NCC(C)N

| ion formed | atom | proton affinity (kcal/mol) |
| --- | --- | --- |
| CC(=O)NCC(C)[NH3+] | N | 233.6 |

CS(=O)(=O)c1nccs1

| ion formed | atom | proton affinity (kcal/mol) |
| --- | --- | --- |
| CS(=O)(=O)c1[nH+]ccs1 | N | 209.9 |
| CS(=O)(=[OH+])c1nccs1 | O | 194.5 |